Wealthy people in 1st world countries with a well developed healthcare system are pretty much safe, of course unless death wasnt waiting behind the mountains but allready had a firm grip on the shoulder. So why bother?
Um.... everything is relative.
1% is high compared to the flu. But check out these mortality rates (all percentages are for diseases that go untreated. Granted there are treatments for some of these - just as we are finding treatments for Coronavirus).
Aids/HIV -- 80 -90%
Rabies - 100%
What follows is numbers from a calculation that someone left in the article.
=====
## Crystal structures of Cu3AlV4O12 (computed, from a machine-learned potential, ±7 meV/atom)

A) P1, 195.4 Å³ per formula unit, relative energy 2 meV/atom; a = 6.178 Å, b = 6.279 Å, c = 6.299 Å, α = 109.5 °, β = 108.3 °, γ = 107.3 °
   Al: 5 O at 1.80–1.98 Å
   V: 6 O at 1.75–2.16 Å
   Cu: 4 O at 1.88–2.10 Å
   O: 2 V at 1.75–2.16 Å, 1 Cu at 1.88–2.10 Å, 0 to 1 Al at 1.80–1.98 Å

B) Imm2, 199.7 Å³ per formula unit, relative energy 0 meV/atom; a = 7.220 Å, b = 7.412 Å, c = 7.464 Å
   Al: 4 O at 1.76–1.88 Å
   V: 6 O at 1.69–2.24 Å
   Cu: 4 O at 1.92–2.14 Å
   O: 2 V at 1.69–2.24 Å, 1 Cu at 1.92–2.14 Å, 0 to 1 Al at 1.76–1.88 Å

## Crystal structures of Cu3Cr2O12F12 (±4 kcal/mol)

a) P-1, 356.5 Å³ per formula unit, energy above the lowest 4.4 kcal/mol; a = 7.235 Å, b = 7.413 Å, c = 7.661 Å, α = 97.7 °, β = 93.8 °, γ = 117.8 °
   Cr: 6 F at 1.78–1.97 Å
   Cu: 2 to 4 F at 1.84–1.93 Å, 0 to 2 O at 1.97–2.01 Å
   O: 1 O at 1.21 Å, 0 to 1 Cu at 1.97–2.01 Å
   F: 0 to 1 Cu at 1.84–1.93 Å, 1 Cr at 1.78–1.97 Å
b) P-1, 357.6 Å³ per formula unit, energy above the lowest 0.0 kcal/mol; a = 7.134 Å, b = 7.348 Å, c = 7.716 Å, α = 79.7 °, β = 90.0 °, γ = 64.4 °
   Cr: 6 F at 1.77–1.97 Å
   Cu: 2 to 4 F at 1.85–1.96 Å, 0 to 2 O at 1.98–2.01 Å
   O: 1 O at 1.19–1.21 Å, 0 to 1 Cu at 1.98–2.01 Å
   F: 0 to 1 Cu at 1.85–1.96 Å, 1 Cr at 1.77–1.97 Å

## Crystal structures of Cu3FeS8 (±7 meV/atom)

a) R-3, 182.3 Å³ per formula unit, energy above the lowest 0 meV/atom; a = 7.984 Å, c = 9.906 Å
   Fe (0.000, 0.000, 0.000): 6 S at 2.30 Å
   Cu (0.833, 0.667, 0.667): 6 S at 2.39–2.45 Å
   S (0.108, 0.412, 0.793): 1 S at 2.07 Å, 1 Fe at 2.30 Å, 2 Cu at 2.43–2.45 Å
   S (0.667, 0.333, 0.935): 1 S at 2.01 Å, 3 Cu at 2.39 Å
b) P2_1/c, 183.1 Å³ per formula unit, energy above the lowest 5 meV/atom; a = 5.640 Å, b = 5.650 Å, c = 12.761 Å, β = 115.8 °
   Fe (0.000, 0.500, 0.500): 6 S at 2.29 Å
   Cu (0.750, 0.499, 0.752): 6 S at 2.36–2.49 Å
   Cu (0.500, 0.500, 0.000): 6 S at 2.42–2.46 Å
   S (0.053, 0.381, 0.952): 1 S at 2.07 Å, 1 Fe at 2.29 Å, 2 Cu at 2.42–2.47 Å
   S (0.570, 0.402, 0.451): 1 S at 2.06 Å, 1 Fe at 2.30 Å, 2 Cu at 2.43–2.49 Å
   S (0.601, 0.395, 0.202): 1 S at 2.03 Å, 3 Cu at 2.36–2.46 Å
   S (0.090, 0.404, 0.689): 1 S at 2.03 Å, 1 Fe at 2.30 Å, 2 Cu at 2.44–2.46 Å


Crystal structures of KSrCeBiO6 (calculated, ±1.5 kcal/mol)

a) F-43m, 153.6 Å³ per formula unit, relative energy 10.0 kcal/mol; a = 8.502 Å
   K: 12 O at 3.01 Å
   Sr: 12 O at 3.01 Å
   Ce: 6 O at 2.19 Å
   Bi: 6 O at 2.07 Å
   O: 1 Bi at 2.07 Å, 1 Ce at 2.19 Å, 2 Sr at 3.01 Å, 2 K at 3.01 Å
b) Pnn2, 150.7 Å³ per formula unit, relative energy 0.0 kcal/mol; a = 8.483 Å, b = 8.494 Å, c = 8.367 Å
   K: 12 O at 2.81–3.26 Å
   Sr: 8 to 12 O at 2.54–3.19 Å
   Ce: 6 O at 2.21 Å
   Bi: 6 O at 2.08 Å
   O: 1 Bi at 2.08 Å, 1 Ce at 2.21 Å, 1 to 2 Sr at 2.54–3.19 Å, 2 K at 2.81–3.26 Å


# Relaxed crystal structures (calculated, ±0.05 eV/atom)

### CH6FN
Space group Pbcm (No. 57), 36 atoms in the conventional cell
Cell: a = 9.035 Å, b = 5.500 Å, c = 5.284 Å
H ×4 at 0.1569 0.7373 0.2500; neighbours 1 N at 1.05 Å
H ×8 at 0.1275 0.4783 0.4116; neighbours 1 N at 1.03 Å
H ×4 at 0.3444 0.2923 0.2500; neighbours 1 C at 1.09 Å
H ×8 at 0.3844 0.5646 0.0816; neighbours 1 C at 1.09 Å
C ×4 at 0.3331 0.4889 0.2500; neighbours 3 H at 1.09 Å, 1 N at 1.47 Å
N ×4 at 0.1746 0.5479 0.2500; neighbours 3 H at 1.03–1.05 Å, 1 C at 1.47 Å
F ×4 at 0.8611 0.5217 0.2500
=====
Small pox ≈ 90%
Ebola -- 83 - 90%
Anthrax ≈ 85%
Flu H5N1 ≈ 60%
Marburg -- 23 - 90%
MERS ≈ 35%
SARS ≈ 11%
Coronavirus 1 - 9%
- List of human disease case fatality rates - Wikipedia
IMHO, what makes the Coronavirus so dangerous is not its mortality rate OR its ease of transmission but the number of days that it's contagious without showing symptoms - the incubation period. We still don't know for sure how long Cornoavirus' incubation period is or for how long it's contagious. There are very few dangerous communicable diseases that have long incubation periods. AIDS, Chickenpox, and measles are up there.
In good apocalypse books and movies, they combine a disease that has ariborne transmission with a high mortality rate and a long incubation period. So the disease can spread worldwide before anyone notices. Like if you combined the worst features of Smallpox with measles.
Correct, and stating the obvious.
Unfortunately, it is a disease that currently poses a danger to everyone (in countries where it isn't being managed well, such as the US).
Downplaying the risk makes the problem worse. A lot of people have died because of this attitude.
I just heard on the radio that they are saying that after this pandemic we will move to a 4 day working week. It would benefit the environment, the economy and mental health. Seems like a very good outcome after something so horrible. They have been talking about this same idea in New Zealand too.
People in Florida are so stupid! I am so ashamed.
Trump ‘patriots’ ready to die for freedom shout down county commissioners because they don’t want to wear face masks
Supporters of President Donald Trump in Palm Beach County, Florida this week screamed at county commissioners who voted unanimously to require that residents wear face masks when out in public.As The Daily Beast reports, the public hearing on Palm Beach County’s new mask policy drew scores of...www.alternet.org
And the hits just keep on coming...
Back in the days of the Gas Crisis. (is that what we called it?) The company I worked for went to a 4-day working week to save gas. Surprisingly I did not like it. We worked four 10-hour days. Throw in the commute time and it was like there wasn't enough time to do anything in the evenings. You ended up spending a day on your weekend just doing laundry, shopping, and housecleaning. I wasn't the only one with the issue. We eventually switched to a nine-hour day with alternate 3 day weekends. I really liked that. but after the gas crisis was over we all went back to business as usual.
Perhaps it was me?Oh, that is quite a surprise. Someone I know only works Mon, Tues, Thurs and Fri and really likes it as a lifestyle.
I just heard on the radio that they are saying that after this pandemic we will move to a 4 day working week. It would benefit the environment, the economy and mental health. Seems like a very good outcome after something so horrible. They have been talking about this same idea in New Zealand too.
Unrelated to the page above, a table of results:
# Crystal structures (computed, ±3 kJ/mol per atom)

### VF2
Space group P4_2/mnm (No. 136), 6 atoms in the conventional cell
Cell: a = 4.784 Å, c = 3.225 Å
V ×2; neighbours 6 F at 2.07–2.08 Å
F ×4; neighbours 3 V at 2.07–2.08 Å
Volume 36.9 Å³ per formula unit, formation energy -852 kJ/mol
Same arrangement of atoms: MgF2, HfO2, NiF2, PbBr2

### VF5
Space group Pnma (No. 62), 24 atoms in the conventional cell
Cell: a = 9.932 Å, b = 5.528 Å, c = 6.275 Å
V ×4; neighbours 5 F at 1.69–1.75 Å
F ×8; neighbours 1 V at 1.69 Å
F ×4; neighbours 1 V at 1.71 Å
F ×4; neighbours 1 V at 1.75 Å
F ×4; neighbours 1 V at 1.75 Å
Volume 86.1 Å³ per formula unit, formation energy -1491 kJ/mol

* * *

## Crystal structure (computed, ±0.05 eV/atom)

### Ba3AlAs3
Space group Cmce (No. 64), 56 atoms in the conventional cell
Cell: a = 19.812 Å, b = 6.834 Å, c = 13.246 Å
Ba ×8 at 0.5000 0.6710 0.8475; neighbours 6 As at 3.28–3.71 Å, 2 Al at 3.44 Å, 9 Ba at 4.27–5.11 Å
Ba ×16 at 0.3243 0.8129 0.6302; neighbours 1 Al at 3.30 Å, 6 As at 3.32–3.59 Å, 10 Ba at 4.27–5.11 Å
Al ×8 at 0.4168 0.5000 0.5000; neighbours 4 As at 2.51 Å, 4 Ba at 3.30–3.44 Å
As ×8 at 0.0000 0.2028 0.5968; neighbours 2 Al at 2.51 Å, 6 Ba at 3.28–3.71 Å
As ×16 at 0.1569 0.8078 0.6181; neighbours 1 Al at 2.51 Å, 6 Ba at 3.28–3.48 Å
Volume 224.2 Å³ per formula unit, formation energy -1.256 eV/atom

* * *

## Crystal structures of CaH2O2 (computed, from a machine-learned potential, ±7 meV/atom)

A) P-3m1, 53.8 Å³ per formula unit, energy above the lowest 0 meV/atom
   Ca: 6 O at 2.36 Å
   H: 1 O at 0.96 Å
   O: 1 H at 0.96 Å, 3 Ca at 2.36 Å
B) P3m1, 58.3 Å³ per formula unit, energy above the lowest 204 meV/atom
   Ca: 6 O at 2.35–2.45 Å
   H: 1 O at 0.97 Å
   H: 1 O at 0.96 Å
   O: 1 H at 0.97 Å, 3 Ca at 2.35 Å
   O: 1 H at 0.96 Å, 3 Ca at 2.45 Å
C) P2_1/c, 47.3 Å³ per formula unit, energy above the lowest 24 meV/atom
   Ca: 7 O at 2.34–2.59 Å
   H: 1 O at 0.96 Å
   H: 1 O at 0.97 Å
   O: 1 H at 0.96 Å, 3 Ca at 2.40–2.47 Å
   O: 1 H at 0.97 Å, 4 Ca at 2.34–2.59 Å
(end of the data)
Perhaps it was me?From October to the end of March, i was working only on Tuesdays, Wednesdays, Thursdays and Saturdays. And i have to admit, i liked it!
I dont know how people in Nz would be able to live on that money. In the main centres houses cost 1 milion for a basic house, and 800,000 in the other main centres. Rents also steep to match. Houses used to be about 300,000 20 years ago.
No, it wasn't you, but I'm glad you liked it.
I think societies are going to have to be restructured and changed after this, well, I hope they will!
We were pushing for that to be regular hours where I work, many groups were already working mandatory 10 hours and then Friday they'd have the option of working a half day if they got everything out. I used to work 10's for overtime....those were the days!Just wanted to be clear. we still worked 40 hours a week. Four 10-hour days. I would leave the house at 7 AM be at work by 8. work till 7. Get home at 8. By the time I made dinner, ate it, and cleaned up, I didn't have time to do any shopping or laundry or house cleaning. So all that stuff ended up being put off till the weekend.
I bought hepa filter vacuum bags but I haven’t put it in my masks yet. My daughter made me a couple of masks with pockets.Masks. I already have more than enough but now that we are looking at mandatory masks - maybe one more wouldn't be a bad idea
Right now my favorite mask has an inner pocket. Does anyone know about the filters that I could put inside it. so some of them protect the wearer?
Here is a good article on some masks you can buy
13 Face Masks We Actually Like to Wear
Whether you’re headed to the office with a tickle in your throat or getting on a crowded bus, face coverings are probably here to stay.www.wired.com
I've heard that about the HEPA filter vacuum bags. I think I'll try that. and buy another mask with a pocket.I bought hepa filter vacuum bags but I haven’t put it in my masks yet. My daughter made me a couple of masks with pockets.
Just make sure they are made of polypropylene, and not with fiberglass.